Call for Proposals
USD 250.000
Counterpart Amount:
Other agencies
Total Amount:
USD 250.000
Participating countries:
Costa Rica Costa Rica Nicaragua Nicaragua
Funding source:
FONTAGRO Amount 100% Other agencies 0% Counterpart Amount 0%

Executive Summary

 Deforestation and irrational use of forest resources threaten the genetic diversity of many medicinal plants whose potential is unknown. The genus Smilax is an example of this situation and this project contributes to the valuation of the forest as a productive system and to its sustainable management. Based on collections and nurseries, the taxonomy, ecology, chemical composition, transformation and market of Smilax species and their commercial potential for introduction into agroforestry systems were studied. The wild groups located in several areas are not very dense, and it is necessary to promote the renewal of natural populations and the domestication of materials to supply productive processes. Sexual propagation is feasible but erratic and seed germination is slow, although the collection of germinated seedlings around wild mother plants is a valid practice for domestication and repopulation. Advances were made in asexual reproduction techniques and pilot crops were established for multiplication from rhizomes. In vitro multiplication of rhizome producing species was initiated and progress was made in the chemical analysis of active ingredients. Although the validation of productive alternatives is a long process due to the growth cycle of the trees, observation plots were established with the participation of producers.  

The technological solution

The technological solution is based on the knowledge of the taxonomy, morphology, phenology, reproductive capacity and biochemical properties of the different species of the genus Smilax in several natural and agroforestry ecosystems in the region. The reference systems are natural forests and agroforestry systems. The derived technology is that of rational management of the resource, with environmental, germplasm conservation and economic benefits. 


Taxonomic, morphological and phenological determinations of different species of the genus Smilax were completed.  This work allowed us to solve the main obstacle of the commercial use of the genus Smilax, which is its taxonomic identity. The information produced will allow to systematize growth predictions and formulate cultivation and management recommendations, both in agroforestry systems and in natural ecosystems, including the planning of appropriate seasons for the collection of seedlings in wild populations. The confirmation of the difficulties for massive sexual multiplication, mainly due to the low and slow germination of seeds, led to positive results in asexual propagation by means of cuttings and rhizomes, complemented by the development of in vitro propagation techniques.  As to biochemical characteristics, information on sub-chronic toxicity, antimicrobial properties and diuretic activity of commercial species of Smilax was obtained. 


The immediate beneficiaries are institutions dedicated to the management of natural forests and producers interested in the development of agroforestry systems including species with high commercial potential. The long-term benefits will be the conservation and protection of natural forests and increased diversity of profitable agroforestry systems.  

Sustainable Development Goals

No poverty

Main donors

Participating Organizations

The page is interrupted here by calculated results:
'''
Conformers of Cl[C@H]1CO[C@H]2[C@@H]3CCCC[C@@H]3CCN[C@H]2C1 (calculated, gas phase, atoms numbered as in the SMILES, hydrogens last, from a machine-learned potential, ±0.1 kcal/mol):

conformer: shape | ΔE (kcal/mol)
1: Cl1 on C2 axial; C6 on C5 equatorial; N14 on C15 axial; C5 on C6 axial; C12 on C11 equatorial | 0.00
2: differs in other angles | 3.33
3: differs in other angles | 6.89
4: differs in other angles | 6.92
5: differs in other angles | 6.95

-----

**Conformers (calculated, gas phase, atoms numbered as in the SMILES, hydrogens last, ±0.1 kcal/mol)**

**COC(=O)CNC(=O)CC(N)=O**

conformer: shape | relative energy (kcal/mol)
- 1: C1-O2-C3-O4 0°; O2-C3-C5-N6 179°; C3-C5-N6-C7 180°; C5-N6-C7-O8 0°; N6-C7-C9-C10 -129°; hydrogen bond N11-H···O8 2.01 Å | 0.00
- 2: C1-O2-C3-O4 0°; O2-C3-C5-N6 179°; C3-C5-N6-C7 -173°; C5-N6-C7-O8 -2°; N6-C7-C9-C10 130°; hydrogen bond N11-H···O8 2.01 Å | 0.01
- 3: C1-O2-C3-O4 1°; O2-C3-C5-N6 173°; C3-C5-N6-C7 -71°; C5-N6-C7-O8 -13°; N6-C7-C9-C10 -44°; hydrogen bond N6-H···O12 1.99 Å | 1.06
- 4: C1-O2-C3-O4 1°; O2-C3-C5-N6 169°; C3-C5-N6-C7 -74°; C5-N6-C7-O8 -12°; N6-C7-C9-C10 133°; hydrogen bond N11-H···O8 1.99 Å | 1.12

**C=C(O)CN(C)C**

- 1: C1-C2-O3-H10 -167°; C1-C2-C4-N5 142°; C2-C4-N5-C6 164°; hydrogen bond O3-H···N5 2.07 Å | 0.00
- 2: C1-C2-O3-H10 -3°; C1-C2-C4-N5 -17°; C2-C4-N5-C6 -76° | 3.75
- 3: C1-C2-O3-H10 -1°; C1-C2-C4-N5 106°; C2-C4-N5-C6 -60° | 4.66
- 4: C1-C2-O3-H10 -171°; C1-C2-C4-N5 18°; C2-C4-N5-C6 75° | 5.58
- 5: C1-C2-O3-H10 -176°; C1-C2-C4-N5 -102°; C2-C4-N5-C6 62° | 6.24

**C[Si](C)(COC(=O)C1CCCC1)OCC[C@@H]1CCCN1**

- 1: C1-Si2-C4-O5 -16°; Si2-C4-O5-C6 -62°; C4-O5-C6-O7 2°; O5-C6-C8-C9 -149°; C1-Si2-O13-C14 -50°; hydrogen bond N20-H···O13 2.29 Å | 0.00
- 2: C1-Si2-C4-O5 -92°; Si2-C4-O5-C6 71°; C4-O5-C6-O7 3°; O5-C6-C8-C9 -176°; C1-Si2-O13-C14 -173° | 0.04
- 3: C1-Si2-C4-O5 112°; Si2-C4-O5-C6 -62°; C4-O5-C6-O7 2°; O5-C6-C8-C9 62°; C1-Si2-O13-C14 -58° | 0.86
- 4: C1-Si2-C4-O5 171°; Si2-C4-O5-C6 138°; C4-O5-C6-O7 -2°; O5-C6-C8-C9 -84°; C1-Si2-O13-C14 72° | 0.91
- 5: C1-Si2-C4-O5 -49°; Si2-C4-O5-C6 90°; C4-O5-C6-O7 2°; O5-C6-C8-C9 67°; C1-Si2-O13-C14 37° | 0.96

-----

Proton affinities (computed, gas phase, 298.15 K, machine-learned potential, ±0.03 eV)

**NCC=Cc1cccc(C(F)(F)F)c1**

ion formed: atom, proton affinity (eV)
[NH3+]CC=Cc1cccc(C(F)(F)F)c1: N, 9.428

**NCC=Cc1cccc(Cc2ccccc2)c1**

[NH3+]CC=Cc1cccc(Cc2ccccc2)c1: N, 10.121

**NCC=Cc1cccc(Cl)c1**

[NH3+]CC=Cc1cccc(Cl)c1: N, 9.527

**NCc1cccc(C=CC(F)F)c1**

[NH3+]Cc1cccc(C=CC(F)F)c1: N, 9.537

**Nc1ccc(-c2cccc(C=CCCl)c2)cc1**

[NH3+]c1ccc(-c2cccc(C=CCCl)c2)cc1: N, 9.198

**Nc1ccc(C=Cc2cccc(Br)c2)cc1**

[NH3+]c1ccc(C=Cc2cccc(Br)c2)cc1: N, 9.143
'''
The page goes on here.

  • Centro Agronómico Tropical de Investigación y Enseñanza (CATIE) - Costa Rica
  • Universidad de Costa Rica (UCR) - Costa Rica
  • TEC - Costa Rica
  • UNAN - Nicaragua

Graphics and data

Financing by country (in USD)
FONTAGRO Amount Other agencies Counterpart Amount

Geolocated Map


Project leader Costa Rica

Roger Villalobos

With the support of
Fondo Coreano de Alianza para el Conocimiento en Tecnología e Innovación (KPK)